Which lines further down have "per" in them? List them unchanged.

## Relaxed crystal structures (calculated, ±3 kJ/mol per atom)

Ru3N12Cl8O6
Space group P1 (No. 1), 29 atoms in the conventional cell
Cell: a = 5.116 Å, b = 11.234 Å, c = 11.418 Å, α = 63.69 °, β = 84.31 °, γ = 88.17 °
Ru ×1 at 0.8279 0.7306 0.4444
Ru ×1 at 0.9507 0.3053 0.4880
Ru ×1 at 0.5606 0.4344 0.0507
N ×1 at 0.5328 0.5315 0.1466
N ×1 at 0.6233 0.5226 0.8723
N ×1 at 0.1816 0.4320 0.0499
N ×1 at 0.9659 0.4341 0.0516
N ×1 at 0.7417 0.5682 0.4072
N ×1 at 0.9464 0.7705 0.8260
N ×1 at 0.4034 0.9609 0.4393
N ×1 at 0.7944 0.1210 0.5677
N ×1 at 0.5786 0.9000 0.4331
N ×1 at 0.2632 0.2827 0.5249
N ×1 at 0.9844 0.6796 0.5705
N ×1 at 0.9515 0.3520 0.3276
Cl ×1 at 0.9811 0.3119 0.8351
Cl ×1 at 0.1805 0.1452 0.9217
Cl ×1 at 0.5609 0.2047 0.1552
Cl ×1 at 0.7057 0.1215 0.7132
Cl ×1 at 0.0831 0.8650 0.2555
Cl ×1 at 0.2546 0.8940 0.7913
Cl ×1 at 0.3011 0.6353 0.1527
Cl ×1 at 0.3831 0.5836 0.7689
O ×1 at 0.2230 0.0247 0.4457
O ×1 at 0.7983 0.4502 0.5182
O ×1 at 0.5349 0.6190 0.4433
O ×1 at 0.8198 0.8064 0.7421
O ×1 at 0.6188 0.9478 0.0383
O ×1 at 0.7484 0.8655 0.0190
Volume 585.3 Å³ per formula unit, formation energy 1417 kJ/mol

SrCaLaBiO6
Space group F-43m (No. 216), 40 atoms in the conventional cell
Cell: a = 8.382 Å
Sr ×4 at 0.5000 0.5000 0.5000
Ca ×4 at 0.2500 0.7500 0.7500
La ×4 at 0.0000 0.0000 0.0000
Bi ×4 at 0.7500 0.7500 0.7500
O ×24 at 0.9921 0.7500 0.7500
Volume 147.2 Å³ per formula unit, formation energy -2372 kJ/mol

LiFeF3
Space group P2_1/m (No. 11), 10 atoms in the conventional cell
Cell: a = 3.950 Å, b = 5.721 Å, c = 5.405 Å, β = 109.19 °
Li ×2 at 0.1667 0.7500 0.0598
Fe ×2 at 0.0391 0.2500 0.5041
F ×2 at 0.5582 0.2500 0.5684
F ×4 at 0.8760 0.4906 0.2030
Volume 57.7 Å³ per formula unit, formation energy -1274 kJ/mol

Li2TiI6O18
Space group P3 (No. 143), 27 atoms in the conventional cell
Cell: a = 9.347 Å, c = 5.038 Å
Li ×1 at 0.6667 0.3333 0.7388
Li ×1 at 0.0000 0.0000 0.2216
Ti ×1 at 0.3333 0.6667 0.6740
I ×3 at 0.6969 0.9984 0.7805
I ×3 at 0.9963 0.3538 0.2926
O ×3 at 0.5359 0.1130 0.4991
O ×3 at 0.1271 0.2129 0.9982
O ×3 at 0.4785 0.8547 0.8899
O ×3 at 0.2040 0.4746 0.4454
O ×3 at 0.7295 0.1763 0.9655
O ×3 at 0.9483 0.1639 0.4534
Volume 381.2 Å³ per formula unit, formation energy -2373 kJ/mol

## Relaxed crystal structures (calculated, ±3 kJ/mol per atom)
Volume 585.3 Å³ per formula unit, formation energy 1417 kJ/mol
Volume 147.2 Å³ per formula unit, formation energy -2372 kJ/mol
Volume 57.7 Å³ per formula unit, formation energy -1274 kJ/mol
Volume 381.2 Å³ per formula unit, formation energy -2373 kJ/mol